My goal in these first two articles on the thematic structure of the book of Daniel is to discover the thematic pattern/structure of the entire book, just as we discovered the structure and pattern of the book of Revelation. Hopefully, you will recall that the book of Revelation is arranged as a chiastic structure, with chapter 12 being the central axis of the entire book. However, we must not lose sight of the importance of why one should focus on discovering the thematic patterns in a book! The reason we search diligently to discover the thematic pattern of a book is so that we have a better understanding of how to interpret the book! The thematic structure of a Biblical narrative is a Holy Spirit-inspired map of how each portion is connected or thematically related to the other. Once we know how each passage in a book is related to another, we use those connections/relationships to help guide our interpretations! In other words, the thematically-connected passages help us with Scripture interpretation because each sheds light on the other.
As you may recall from Part I, we discovered how Daniel chapters 1–2 relate to Daniel chapters 11–12.
Furthermore, we also that Daniel chapters 2–7 were related chiastically.
This leaves Daniel chapters 8–10. At first, I thought Daniel chapters 8–10 would be related either chiastically or as a parallelism. However, as I began studying Daniel 7–12, I noticed how the phrase time, times and a half time was mentioned twice in Daniel’s prophecy; once in chapter 7 and once in chapter 12. Whenever I’m trying to determine the thematic construction of a passage and I see one connection, I always look for other connections. In other words, I had seen one connection between Daniel chapters 7 and 12. So the question was, “Are there more thematic connections connecting those two chapters?”
The Thematic Structure of Daniel 7–12
As I compared and contrasted Daniel 7 with Daniel 12, I found a number of connections! Below you will find at least eight thematic connections between Daniel 7:1-28 and Daniel 12:1-13. As you look at the connections below, compare and contrast themes 1, 2, 3, etc., in Daniel 7:1-28 with themes 1, 2, 3, etc., in Daniel 12:1-13, and you will easily be able to understand how these two passages are thematically connected.
As you can see, it is quite obvious that the Holy Spirit had Daniel write these two passages in a thematic pattern! Thus, it seems that although Daniel chapter 7 is already involved in the chiastic pattern of Daniel 2–7, it is also involved in a thematic pattern extending from Daniel chapter 7–12! The connection between Daniel 7 and 12 suggests that the second half of the book of Daniel pertains to a larger structure encompassing Daniel 7–12, not Daniel 8–12. Let’s dig a little further and see if there are other connections within this larger portion of Scripture that are chiastically related as shown in the pattern below.
I analyzed all these chapters by first creating an outline of the flow of events. For example, I read through Daniel 8 looking for major themes. I noticed how Daniel 8 contained the following four major themes. I have supplied a generic title that captures the overall theme pertaining to what each section is about.
1. Daniel 8:1-2 – Introduction to the Prophecy
2. Daniel 8:3-8 – Kingdoms of Medo-Persia/Greece and Their Wars
3. Daniel 8:9-19 – Antiochus Epiphanes
4. Daniel 8:23-27 – The End-Times Anti-messiah
The third theme entitled, Antiochus Epiphanes, is clearly a prophecy about the ruthless reign of Antiochus Epiphanes over the Jewish nation. The prophecy in Daniel 8:23-27 is obviously a prophecy of the end times, events that will occur in the book of Revelation, where it states that “He shall even rise against the Prince of princes; but he shall be broken without human means,” a clear reference to the destruction of the anti-messiah by Yeshua in Revelation 19:19-20.
And I saw the beast, the kings of the earth, and their armies, gathered together to make war against Him who sat on the horse and against His army. 20 Then the beast was captured, and with him the false prophet who worked signs in his presence, by which he deceived those who received the mark of the beast and those who worshiped his image. These two were cast alive into the lake of fire burning with brimstone.
If Daniel 8:1-27 is thematically connected to Daniel 11:1-45 by chiasm, then we should expect to find matching themes. And that’s exactly what we find. When we divide Daniel chapter 11 into major thematic sections, again, we find four major thematic sections as we did in Daniel chapter 7 in the exact same chronological order! These are listed below:
1. Daniel 11:1-2a – Introduction to the Prophecy
2. Daniel 11:2b-20 – Kingdoms of Medo-Persia/Greece and Their Wars
3. Daniel 11:21-35 – Antiochus Epiphanes
Next comes simulation data. The text continues afterwards.
'''
## Electron affinities of radicals, computed (gas phase, 298.15 K, machine-learned potential, ±3 kJ/mol)

radical	anion	electron affinity (kJ/mol)
[CH2]C(=O)OC1CN(C(=O)OC)CCO1	[CH2-]C(=O)OC1CN(C(=O)OC)CCO1	206.4
c1cc(CCCC2C3=C([N]N=N3)C3CCCCC32)c2n[nH]nc2c1	c1cc(CCCC2c3nn[n-]c3C3CCCCC23)c2n[nH]nc2c1	308.2
c1cc(CCCC2c3nn[nH]c3C3CCCCC23)c2c(c1)=N[N]N=2	c1cc(CCCC2c3nn[nH]c3C3CCCCC23)c2n[n-]nc2c1	367.8
[CH2]C(=O)OCCc1ccccc1	[CH2-]C(=O)OCCc1ccccc1	185.8
'''
4. Daniel 11:36-45 – The End-Times Anti-messiah
Notice how Daniel 11 is a thematic mirror image of Daniel 8! One of the beauties of this correlation is that it helps us realize how to interpret Daniel 11. Again, it is easy to see that Daniel 11:21-35 is a prophecy of the despotic rule of Antiochus Epiphanes. Therefore, the Scripture is inviting us to see that Daniel 11:36-45 is a prophecy of the end times (book of Revelation) just as is Daniel 8:23-27, which is the passage Daniel 11:36-45 is thematically connected to. Therefore, as one endeavors to interpret Daniel 8, it must be done in the light of Daniel 11 and vice versa. Each passage has more information to help you more fully interpret the other.
But the beauty of the connection between Daniel 8 and 11 does not stop here. When you dive into the details of each passage, we can see even more minute details connecting them. These are listed below. You’ll notice that each of our four major themes can be further divided into smaller matching themes! For example, compare section 1 in Daniel 8 to section 1 in Daniel 11 and so on.
At this point, it is clear to see that Daniel 7–11 is a large chiastic structure, shaping up to look like this:
A) Daniel 7:1-28 – The Establishment of God’s Kingdom
B) Daniel 8:1-27 – Wars and Rumors of Wars
B) Daniel 11:1-45 – Wars and Rumors of Wars
A) Daniel 12:1-13 – The Establishment of God’s Kingdom
What follows is a data listing that someone left in the article.
+++
Calculated bond strengths (isolated molecules, 298.15 K, machine-learned potential, ±0.02 eV)

FC(F)(F)C1CCCC(S)C1

| bond | radicals formed | bond dissociation enthalpy (eV) |
| --- | --- | --- |
| C-F | fluorine atom ([F]) + F[C](F)C1CCCC(S)C1 | 5.541 |
| C-C | F[C](F)F + SC1C[CH]CCC1 | 4.352 |
| C-S | FC(F)(F)C1C[CH]CCC1 + sulfanyl radical ([SH]) | 3.233 |
| C-H | FC(F)(F)[C]1CCCC(S)C1 + hydrogen atom ([H]) | 4.326 |
| C-H | FC(F)(F)C1[CH]CCC(S)C1 + hydrogen atom ([H]) | 4.344 |
| C-H | FC(F)(F)C1C[CH]CC(S)C1 + hydrogen atom ([H]) | 4.304 |
| C-H | FC(F)(F)C1CC[CH]C(S)C1 + hydrogen atom ([H]) | 4.281 |
| C-H | FC(F)(F)C1CCC[C](S)C1 + hydrogen atom ([H]) | 4.041 |
| S-H | FC(F)(F)C1CCCC([S])C1 + hydrogen atom ([H]) | 3.806 |
| C-H | FC(F)(F)C1[CH]C(S)CCC1 + hydrogen atom ([H]) | 4.307 |

FC1CCCC(C(F)(F)F)C1

| bond | radicals formed | bond dissociation enthalpy (eV) |
| --- | --- | --- |
| C-F | fluorine atom ([F]) + FC(F)(F)C1C[CH]CCC1 | 4.972 |
| C-C | FC1C[CH]CCC1 + F[C](F)F | 4.337 |
| C-F | F[C](F)C1CCCC(F)C1 + fluorine atom ([F]) | 5.518 |
| C-H | F[C]1CCCC(C(F)(F)F)C1 + hydrogen atom ([H]) | 4.263 |
| C-H | FC1[CH]CCC(C(F)(F)F)C1 + hydrogen atom ([H]) | 4.327 |
| C-H | FC1C[CH]CC(C(F)(F)F)C1 + hydrogen atom ([H]) | 4.298 |
| C-H | FC1CC[CH]C(C(F)(F)F)C1 + hydrogen atom ([H]) | 4.317 |
| C-H | FC1CCC[C](C(F)(F)F)C1 + hydrogen atom ([H]) | 4.320 |
| C-H | FC1[CH]C(C(F)(F)F)CCC1 + hydrogen atom ([H]) | 4.371 |

FC1CCCC(S)C1

| bond | radicals formed | bond dissociation enthalpy (eV) |
| --- | --- | --- |
| C-F | fluorine atom ([F]) + SC1C[CH]CCC1 | 4.987 |
| C-S | FC1C[CH]CCC1 + sulfanyl radical ([SH]) | 3.232 |
| C-H | F[C]1CCCC(S)C1 + hydrogen atom ([H]) | 4.276 |
| C-H | FC1[CH]CCC(S)C1 + hydrogen atom ([H]) | 4.346 |
| C-H | FC1C[CH]CC(S)C1 + hydrogen atom ([H]) | 4.311 |
| C-H | FC1CC[CH]C(S)C1 + hydrogen atom ([H]) | 4.302 |
| C-H | FC1CCC[C](S)C1 + hydrogen atom ([H]) | 4.045 |
| S-H | FC1CCCC([S])C1 + hydrogen atom ([H]) | 3.802 |
| C-H | FC1[CH]C(S)CCC1 + hydrogen atom ([H]) | 4.364 |

N#CC1CCCC(C#N)C1

| bond | radicals formed | bond dissociation enthalpy (eV) |
| --- | --- | --- |
| C-C | [C]#N + N#CC1C[CH]CCC1 | 5.167 |
| C-H | N#C[C]1CCCC(C#N)C1 + hydrogen atom ([H]) | 3.955 |
| C-H | N#CC1[CH]CCC(C#N)C1 + hydrogen atom ([H]) | 4.373 |
| C-H | N#CC1C[CH]CC(C#N)C1 + hydrogen atom ([H]) | 4.328 |
| C-H | N#CC1[CH]C(C#N)CCC1 + hydrogen atom ([H]) | 4.414 |

-----

Computed proton affinities (gas phase, 298.15 K, ±1.9 kJ/mol):

FC(F)(F)OC1C=N1:

{"ion_formed": "FC(F)(F)OC1C=[NH+]1", "atom": "N", "proton_affinity_kj_per_mol": 768}
{"ion_formed": "FC(F)(F)[OH+]C1C=N1", "atom": "O", "proton_affinity_kj_per_mol": 674}

CC(C)CC(=O)CCl:

{"ion_formed": "CC(C)CC(=[OH+])CCl", "atom": "O", "proton_affinity_kj_per_mol": 825}

CC#CCC(=O)NC:

{"ion_formed": "CC#CCC(=[OH+])NC", "atom": "O", "proton_affinity_kj_per_mol": 903}

c1noc2c1CCCC2:

{"ion_formed": "c1[nH+]oc2c1CCCC2", "atom": "N", "proton_affinity_kj_per_mol": 892}

C=CCCC(=O)C(=O)O:

{"ion_formed": "C=CCCC(=[OH+])C(=O)O", "atom": "O", "proton_affinity_kj_per_mol": 787}
{"ion_formed": "C=CCCC(=O)C(O)=[OH+]", "atom": "O", "proton_affinity_kj_per_mol": 785}
{"ion_formed": "C=CCCC(=O)C(=O)[OH2+]", "atom": "O", "proton_affinity_kj_per_mol": 712}

-----

**Heats of reaction, computed (gas phase, 298.15 K, from a machine-learned potential, ±0.6 kcal/mol)**

reaction: heat of reaction (kcal/mol) | ΔG (kcal/mol)
+++
Back to the article.
The question that remains is whether or not Daniel 9 and 10 comprise the last connections or if they will be divided even further. When I outlined Daniel 9 and 10, I found that they shared nine similar themes as follows:
1 Remember, chapter divisions in the Bible are not inspired!
With this addition we can now fully elucidate the thematic structure of Daniel 7-12! It is a chiastic structure of the form:
Concluding Remarks
At this point we have looked at the entire book of Daniel and determined its overall thematic structure. In other words, we can see the big picture for the book. There are many other smaller thematic structures in the book which we will study at a later date. But for now, these last two articles have presented to you an overall structure for the entire book of Daniel. For me, these structures are the starting point for really understanding Adonai’s prophetic message for the end times, which will be our task for the next series of articles in this series on Daniel. Please find below the entire chiastic structure for Daniel 7-12. As with all chiastic structures, compare element A to A’, B to B’, etc.